SQL backed sessions -

If I have sessions backed by SQL Server and run a command sequence like
Will this make 2 requests to the session DB table to fetch the value, or does do anything special with the Session object to prevent multiple DB hits?

TeO3 with oxides of the 3d metals (computed, from a machine-learned potential, ±4 kcal/mol)

| element | reaction | reaction energy per formula unit formed (kcal/mol) |
| --- | --- | --- |
| Mn | MnO + TeO3 = MnTeO4 | −18 |
| Co | CoO + TeO3 = CoTeO4 | −23 |
| Ni | NiO + TeO3 = NiTeO4 | −19 |
| Cu | CuO + TeO3 = CuTeO4 | −11 |

* * *

TiO2 with oxides of the 3d metals (±11 kJ/mol)

element  reaction                 energy per formula unit of product (kJ/mol)
Mn       2 MnO + TiO2 -> Mn2TiO4  -37
Co       2 CoO + TiO2 -> Co2TiO4  -29
Zn       2 ZnO + TiO2 -> Zn2TiO4  -4

* * *

TiO2 with oxides of the alkaline earth metals (±30 kJ/mol)

| element | reaction | reaction energy per formula unit formed (kJ/mol) |
| --- | --- | --- |
| Ca | 4 CaO + 3 TiO2 → Ca4Ti3O10 | -236 |
| Sr | 4 SrO + 3 TiO2 → Sr4Ti3O10 | -431 |
| Ba | 4 BaO + 3 TiO2 → Ba4Ti3O10 | -516 |
-- end --

Definitely YES.
I have SQL server session state setup and i ran Profiler on it. And could clearly see optimized DB calls.
If fact there are optimizations for getting multiple session items in one shot.
Like the below code will also result in SINGLE optimized set of calls (Note: Its not a plain single DB call to get session item)
NOTE: Tested in .NET 4
You can implement your own session state provider if you need.


How to implement synchronized Memcached with database

AFAIK, Memcached does not support synchronization with database (at least SQL Server and Oracle). We are planning to use Memcached (it is free) with our OLTP database.
In some business processes we do some heavy validations which requires lot of data from database, we can not keep static copy of these data as we don't know whether the data has been modified so we fetch the data every time which slows the process down.
One possible solution could be
Write triggers on database to create/update prefixed-postfixed (table-PK1-PK2-PK3-column) files on change of records
Monitor this change of file using FileSystemWatcher and expire the key (table-PK1-PK2-PK3-column) to get updated data
Problem: There would be around 100,000 users using any combination of data for 10 hours. So we will end up having a lot of files e.g. categ1-subcateg5-subcateg-78-data100, categ1-subcateg5-subcateg-78-data250, categ2-subcateg5-subcateg-78-data100, categ1-subcateg5-subcateg-33-data100, etc.
I am expecting 5 million files at least. Now it looks a pathetic solution :(
Other possibilities are
call a web service asynchronously from the trigger passing the key
to be expired
call an exe from trigger without waiting it to finish and then this
exe would expire the key. (I have got some success with this approach on SQL Server using xp_cmdsell to call an exe, calling an exe from oracle's trigger looks a bit difficult)
Still sounds pathetic, isn't it?
Any intelligent suggestions please
It's not clear (to me) if the use of Memcached is mandatory or not. I would personally avoid it and use instead SqlDependency and OracleDependency. The two both allow to pass a db command and get notified when the data that the command would return changes.
If Memcached is mandatory you can still use this two classes to trigger the invalidation.
MS SQL Server has "Change Tracking" features that maybe be of use to you. You enable the database for change tracking and configure which tables you wish to track. SQL Server then creates change records on every update, insert, delete on a table and then lets you query for changes to records that have been made since the last time you checked. This is very useful for syncing changes and is more efficient than using triggers. It's also easier to manage than making your own tracking tables. This has been a feature since SQL Server 2005.
How to: Use SQL Server Change Tracking
Change tracking only captures the primary keys of the tables and let's you query which fields might have been modified. Then you can query the tables join on those keys to get the current data. If you want it to capture the data also you can use Change Capture, but it requires more overhead and at least SQL Server 2008 enterprise edition.
Change Data Capture
I have no experience with Oracle, but i believe it may also have some tracking functionality as well. This article might get you started:
20 Using Oracle Streams to Record Table Changes

Pasted in at this point: simulation data
~~~
## Crystal structure (computed, from a machine-learned potential, ±5 kJ/mol per atom)

GdZn
Space group Pm-3m (No. 221), 2 atoms in the conventional cell
Cell: a = 3.580 Å
Gd ×1 at 0.0000 0.0000 0.0000
Zn ×1 at 0.5000 0.5000 0.5000
Volume 45.9 Å³ per formula unit, formation energy -68 kJ/mol

-----

# Relaxed crystal structure (computed, ±0.7 kcal/mol per atom)

### SrZrO3
Space group P4/mbm (No. 127), 10 atoms in the conventional cell
Cell: a = 5.747 Å, c = 4.167 Å
Sr ×2 at 0.5000 0.0000 0.0000; neighbours 12 O at 2.61–3.25 Å
Zr ×2 at 0.0000 0.0000 0.5000; neighbours 6 O at 2.08 Å
O ×2 at 0.0000 0.0000 0.0000; neighbours 2 Zr at 2.08 Å, 4 Sr at 2.87 Å
O ×4 at 0.3062 0.1938 0.5000; neighbours 2 Zr at 2.08 Å, 4 Sr at 2.61–3.25 Å
Volume 68.8 Å³ per formula unit, formation energy -421 kcal/mol

-----

# Polymorphs of Al3NO3 (calculated, ±1.1 kcal/mol)

a) R-3m, 62.9 Å³ per formula unit, relative energy 0.5 kcal/mol; a = 5.598 Å, c = 13.908 Å
   Al (0.333, 0.667, 0.535): 1 N at 1.81 Å, 3 O at 1.83 Å
   Al (0.000, 0.000, 0.500): 6 O at 1.92 Å
   Al (0.167, 0.833, 0.333): 2 N at 1.90 Å, 4 O at 1.96 Å
   N (0.667, 0.333, 0.595): 4 Al at 1.81–1.90 Å
   O (0.842, 0.158, 0.417): 4 Al at 1.83–1.96 Å

b) Pnma, 62.9 Å³ per formula unit, relative energy 0.0 kcal/mol; a = 5.642 Å, b = 5.593 Å, c = 7.968 Å
   Al (0.006, 0.750, 0.382): 1 N at 1.81 Å, 3 O at 1.83 Å
   Al (0.750, 0.750, 0.757): 1 N at 1.88 Å, 5 O at 1.93–1.95 Å
   Al (0.000, 0.000, 0.000): 2 N at 1.90 Å, 4 O at 1.95 Å
   N (0.772, 0.750, 0.992): 4 Al at 1.81–1.90 Å
   O (0.002, 0.986, 0.754): 4 Al at 1.83–1.96 Å
   O (0.240, 0.750, 0.988): 4 Al at 1.83–1.95 Å

* * *

# Lowest-energy products of mixtures of solids, 0 K

AlN + Zn: no products of lower energy found
Tm2Te3 + Ga: no products of lower energy found
SbI3 + CdI2: no products of lower energy found
Lu2S3 + Dy2S3: no products of lower energy found

* * *

# Reaction energies between solids at 0 K

2 AlN + Lu2O3 = Al2O3 + 2 LuN   21 ± 7 kcal/mol
2 Mg3N2 + 3 ZrBr4 = 6 MgBr2 + Zr3N4   -297 ± 20 kcal/mol
2 RbCl + BaBr2 = 2 RbBr + BaCl2   -5 ± 1.2 kcal/mol
3 BaO + 2 LuF3 = 3 BaF2 + Lu2O3   -128 ± 5 kcal/mol
2 KBr + BeI2 = 2 KI + BeBr2   -7 ± 1.2 kcal/mol
Cs2O + ZnF2 = 2 CsF + ZnO   -84 ± 2 kcal/mol
3 Ag2O + 2 LuN = 2 Ag3N + Lu2O3   -96 ± 10 kcal/mol
SrSe + BaBr2 = SrBr2 + BaSe   8 ± 3 kcal/mol
3 ZnTe + 2 GdN = Zn3N2 + Gd2Te3   51 ± 8 kcal/mol
3 Li2Se + Gd2Te3 = 3 Li2Te + Gd2Se3   -8 ± 10 kcal/mol

* * *

# Crystal structures (±0.03 eV/atom)

Na2LiAlTi3P6O24
Space group P1 (No. 1), 37 atoms in the conventional cell
Cell: a = 8.338 Å, b = 8.352 Å, c = 8.669 Å, α = 89.80 °, β = 61.38 °, γ = 60.16 °
Na ×1 at 0.0189 0.9992 0.0094; neighbours 6 O at 2.44–2.86 Å
Na ×1 at 0.9727 0.5372 0.5021; neighbours 6 O at 2.31–2.64 Å
Li ×1 at 0.4466 0.1487 0.3215; neighbours 4 O at 1.95–2.15 Å
Ti ×1 at 0.2941 0.3589 0.0585; neighbours 6 O at 1.85–2.05 Å
Ti ×1 at 0.2945 0.8530 0.5636; neighbours 6 O at 1.89–1.98 Å
Ti ×1 at 0.7084 0.6444 0.9322; neighbours 6 O at 1.88–1.96 Å
Al ×1 at 0.7088 0.1472 0.4408; neighbours 6 O at 1.83–1.99 Å
P ×1 at 0.7859 0.7541 0.2559; neighbours 4 O at 1.52 Å
P ×1 at 0.2123 0.0371 0.2492; neighbours 4 O at 1.50–1.54 Å
P ×1 at 0.5125 0.4530 0.2480; neighbours 4 O at 1.52–1.54 Å
P ×1 at 0.5023 0.5365 0.7470; neighbours 4 O at 1.50–1.54 Å
P ×1 at 0.7825 0.9679 0.7427; neighbours 4 O at 1.51–1.54 Å
P ×1 at 0.2188 0.2526 0.7349; neighbours 4 O at 1.52–1.54 Å
~~~
Back to the text.

Asynchronous processing .NET SQL Server?

After many years of programming, I need to do something asynchronously for the very first time (because it takes several minutes and the web page times out -- don't want the user waiting that long anyway). This action is done by only a few people but could be done a few times per day (for each of them).
From a "Save" click on an ASP.NET web page using LINQ, I'm inserting a record into a SQL Server table. That then triggers an SSIS package to push that record out to several other databases around the country.
How can I (hopefully simply) make this asynchronous so that the user can get on with other things?
Should this be set up on the .NET side or on the SQL side?
Is there a way (minutes later) that the user can know that the process has completed and successfully? Maybe an email? Not sure how else the user can know it finished fine.
I read some threads on this site about it but they were from 2009 so not sure if much different now with Visual Studio 2012/.NET Framework 4.5 (we're still using SQL Server 2008 R2).
It is generally a bad idea to perform long-running tasks in ASP.Net. For one thing, if the application pool is recycled before the task completes, it would be lost.
I would suggest writing the request to a database table, and using a separate Windows Service to do the long-running work. It could update a status column in the database table that could be checked at a later time to see if the task completed or not, and if there was an error.
You could use Service Broker on the SQL side; it'sa SQL Server implementation of Message Queueing.
Good examples here and here
What you do is create a Service Broker service and define some scaffolding (queues, message types, etc).
Then you create a service "Activation" procedure which is basically a stored procedure that consumes messages from queue. This SP would receive for example a message with an ID of a record in a table, and would then go on and do whatever needs to be done to it, perhaps sending an email when it's done, etc.
So from your code-behind, you'd call a simple stored procedure which would insert the user's data into a table, and send a message to the queue with for e.g the ID of the new record, and then immediately return. I suppose you should tell the user upfront that this could take a few minutes and they'll receive an email, etc.
The great thing about Service Broker is message delivery is pretty much guaranteed - even if your SQL Server falls over right after the message is queued, when you bring it back up the activation SP will just kick off again, so it's very robust.

Storing temp data outside of SQL Server for faster access times

I have an SQL Server(SQL Azure) table that is being queried at a high rate, but gets updated only few times a month.
I wonder what options do I have that can cache the result set on the application side so that it will not have to hit SQL Server all the time.
One option is to just [OutputCache] the action methods which return the views. You may even be able to get away with SQL Dependency caching, though not sure if this works with Azure.
Another option is to try implementing a second-level cache for EF.
Another option is to have an entirely different read model. This way, you wouldn't query against the table, but something else that is closer to IIS and/or faster than SQL Azure (like NoSQL or JSON from Azure cache).

SQL connection timeout

We have been facing weird connection timeouts on one of our websites.
Our environment is composed of an IIS 7 web server (running on Windows Server 2008 R2 Standard Edition) and an SQL Server 2008 database server.
When debugging the website functionality that provokes the timeout, we notice that the connection itself takes milliseconds to complete, but the SqlCommand, which invokes a stored procedure on the database, hangs for several minutes during execution, then raises the timeout exception.
On the other hand, when we run the stored procedure directly on the database, it takes only 2 seconds to correctly finish execution.
We already tried the following:
Modified SqlCommand timeout on the website code
Modified execution timeout on the web.config file
Modified sessionState timeout on the web.config file
Modified authorization cookie timeout on the web.config file
Modified the connection timeout on the website properties on IIS
Modified the application pool shutdown time limit on IIS
Checked the application pool idle timeout on IIS
Checked the execution timeout on the SQL Server properties (it's set to 0, unlimited)
Tested the stored procedure directly on the database with other parameters
We appreciate any help.
I've had this same issue with a stored procedure that was a search feature for the users. I tried everything, include ARTIHABORT etc. The SP joined many tables, as the users could search on anything. Many of the parameters for the SP were optional, meaning they had a default value of NULL in the SP. Nothing worked.
I "fixed" it by making sure my ADO.NET code only added parameters where the user selected a value. The SP went from many minutes to seconds in execution time. I'm assuming that SQL Server handled the execution plan better when only parameters with actual values were passed to the SP.
Note that this was for SQL Server 2000.
A few years ago I had a similar problem when migrating an app from SQL2000 to SQL2008.
I added OPTION (RECOMPILE) to the end of all the stored procs in the database that was having problems. In my case it had to do with parameters that were very different between calls to the stored proc. Forcing the proc to recompile will force SQL to come up with a new execution plan instead of trying to use a cached version that may be sub-optimal for the new params.
And in case you haven't done it already, check your indexes. Nothing can kill db performance like lack of a badly needed index. Here is a good link ( on a query that will display missing indexes.
Super-super late suggestion, but might come handy for others: A typical issue I saw and rather applicable to Java is the following:
You have a query which takes a string as a parameter. That string is search criterion on a varchar(N) column in the database. however, you submit the string param in the query as Unicode (nvarchar(N)). This will result in a full-table scan and conversion of every single field values to Unicode for proper comparison, to avoid potential data loss (if SQL Server converted the input param to non-Unicode, it may lose information).
Simple test: run the query twice (for the sake of simplicity, I'm assuming it's an SP):
exec spWhatever 'input'
exec spWhatever N'input'
See how they behave. Also, you may want to take a look at the Recent Expensive Queries section on the Activity Monitor in SSMS and ask for the execution plan, to clarify the situation.

Next comes a data listing. The piece continues afterwards.
=====
# Lowest-energy products of mixtures of solids, 0 K (computed)

5 BiF3 + 5 RbF -> 2 Rb2BiF5 + RbBi3F10   -105 ± 20 kJ/mol
2 SnS2 + Re -> ReS2 + 2 SnS   -84 ± 20 kJ/mol
NbI5 + SiI4: no products of lower energy found
CuBr2 + AsBr3: no products of lower energy found
IrF4 + 4 Rb -> Ir + 4 RbF   -1561 ± 17 kJ/mol
USe3 + 2 Dy -> 2 DySe + USe   -590 ± 20 kJ/mol
Yb2O3 + Cd: no products of lower energy found
BBr3 + Os: no products of lower energy found
3 TcS2 + 4 Pr -> 3 Tc + 2 Pr2S3   -1743 ± 40 kJ/mol
2 AuCl3 + 3 WCl4 -> 2 Au + 3 WCl6   -197 ± 40 kJ/mol


BiF3 + IrF3: no products of lower energy found
HgCl2 + TlCl → TlHgCl3   -0.16 ± 0.04 eV
PuO2 + ReO2: no products of lower energy found
MoO2 + Tc: no products of lower energy found


# Coordination of Bi by F alone, 155 crystal sites

neighbours: 2, 5, 6, 7, 8, other
share: 3%, 4%, 49%, 19%, 21%, 4%
=====

Number of total select statement for particular web page?

I was wondering what is the easiest way to see total number of database queries from my ASP.Net (.NET 2.0) application.
My application heavily use sql 2005 database because all data are dynamic and everything goes through one connection string in web.config. Connection pooling is enabled there.
So, I am wondering how many select statements are executed for particular page I load in my browser.
I don't care if I can see that information from .net side or from db side as long as I can see only connections to MY database. Not all connections to that db server because I use shared db server and there is a lot of other databases.
The best way to do this is to set up a profiler on your database and then make a single request to your ASP.NET application. The profiler will aggregate any data you wish and you will be able to use that data to determine what queries were sent to SQL Server from your application.
The SQL Server Profiler will list all actions performed on your DB. If you use a different db login name for your project (probably a really good idea if you are not) you can filter so it only shows actions from your login (see Events Selection, Column Filters then Login Name).
Use SQL Profiler. You can configure it to filter by the database you want and to just show select statements.
If you have some sort of database layer in your code, you could modify it to write out a log message every time you run a select statement. Then just load the page once and count the number of log statements. This may or may not work, depending on how your code is structured, but it's an option.
Edit: I misread the question. I thought you had multiple clients connecting to the same database, not the same database server. In that case, a profiler probably is the best choice.
Do you have access to SQL Server Profiler? You can set up traces to monitor this sort of thing by loading a page and looking at the effects in the profiler.
JUst be aware that Profiler can affect performance, so it is best to do this on dev.
